Sunday 27 February 2011

boardgames being mirrors

Han is my boardgame kaki (fellow fan) whom I've known the longest. I realize that there are a lot of things that I don't know about him, even though I see him more than any other friend. When we meet, we play. E.g. I don't know his favourite movie (but I wouldn't be surprised if it has zombies, or elves, or space marines). We do talk about non-gaming stuff, but not much. We don't sit and chat. We always play.

However I do know one aspect of him very well, the part that comes through when we game. I think when you are very immersed in a game, your true character really comes out. You find yourself being honest, being unafraid to be yourself, and being unafraid to become someone else, when you are playing. It's OK to be impolite, brutal, sneaky, treacherous, vengeful, or any sort of character inside the scope of the game. You can allow your alternative personality to surface. You role-play. At another layer, how you conduct yourself as a player (as opposed to the character you play inside the game) also shows what kind of a person you are. Win gracefully? Lose graciously? Flexible about taking back moves? How are rule disputes resolved?

Recently at a (non-gaming) gathering with Chee Seng, he brought along a Japanese friend Hajime who spoke limited English. Chee Seng himself spoke limited Japanese. So conversation was challenging and involved much usage of a translation program and a dictionary program (both on iPhone). When Chee Seng mentioned to Hajime that I was a big boardgame fan, I suddenly thought of getting everyone to sit down to play a game. It didn't happen eventually, because it was late, and the next day was a working day, and I didn't bring any game with me. But I thought the idea was interesting. Chee Seng wondered whether it would be difficult to teach the game, because even basic conversation was tough. I think we would have been able to manage it. I'd just pick a game with simpler rules. With the game components on the table to be used for examples, I think teaching a game would be fine. What I think would have been interesting is how we would get to know Hajime through the game-playing. I think we would have engaged him on an intellectual level (albeit limited by the scope and nature of the game) that we would not have been able to do with our halting conversation in a mix of English and Japanese.

Other than getting to know someone else through boardgames, you can also get to know yourself better. You may discover some aspect of yourself that you never knew existed, or never realised is as strong as it is. I was once surprised by myself when I got rather angry in one game. It was a game with a fair bit of conflict, and I was already doing rather poorly, and yet I was (or at least I felt I was) targeted by another fellow player. I should not have allowed myself to get that upset over a game.

When you get to know someone well through boardgames, or in fact through anything, sometimes you can't articulate what you know about that person. You don't know how to describe it. But given a certain situation, you know how your friend will react. And that's worth more than words.



    I'm the publisher and owner of and I found your blog through a link from another that I admire: Thoughts from the GameRoom

    Can we explore ways to exchange links?

    Kind regards,

    Ashley Cotter-Cairns
    1 450 202 0710

  2. Hi Ashley,
    Not too sure what you mean. If you prefer you can email me directly. I have a Gmail account and my username is my full name Hiew Chok Sien in one word without spaces.


Count the lines below that hold "H14"?

+++
One bond to hydrogen stretched or pressed: computed positions (nm) and forces (kJ/mol/nm, ±9); atoms in the order of the SMILES, hydrogens last

molecule	bond	relaxed length (nm)	length (nm)	force on H, away from its neighbour (kJ/mol/nm)	energy above the relaxed shape (kJ/mol)
O=P(O)(O)[C@H]1CCC[C@@H](C2CC2)C1	C7–H20	0.1090	0.1418	-4199	93.5

O=P(O)(O)[C@H]1CCC[C@@H](C2CC2)C1

Positions:
O1 -0.0991 -0.0697 -0.3536
P2 -0.1816 -0.0143 -0.2462
O3 -0.3279 -0.0770 -0.2398
O4 -0.2062 0.1426 -0.2590
C5 -0.1232 -0.0315 -0.0780
C6 -0.1118 -0.1795 -0.0397
C7 -0.0600 -0.1941 0.1030
C8 0.0731 -0.1220 0.1215
C9 0.0633 0.0252 0.0828
C10 0.1954 0.0955 0.0994
C11 0.1980 0.2434 0.1242
C12 0.2350 0.1476 0.2344
C13 0.0111 0.0399 -0.0600
H14 -0.3447 -0.1307 -0.3178
H15 -0.1791 0.1741 -0.3456
H16 -0.1984 0.0165 -0.0143
H17 -0.2086 -0.2285 -0.0502
H18 -0.0429 -0.2284 -0.1091
H19 -0.1337 -0.1526 0.1724
H20 -0.0463 -0.3316 0.1349
H21 0.1491 -0.1697 0.0587
H22 0.1072 -0.1306 0.2248
H23 -0.0087 0.0736 0.1502
H24 0.2756 0.0560 0.0380
H25 0.2768 0.3020 0.0795
H26 0.1027 0.2937 0.1319
H27 0.1641 0.1345 0.3149
H28 0.3386 0.1417 0.2637
H29 0.0838 -0.0035 -0.1293
H30 0.0019 0.1457 -0.0850

Forces:
O1 31 -13 -11
P2 -47 21 -25
O3 8 8 16
O4 -1 -36 46
C5 20 26 87
C6 18 -336 56
C7 421 -3208 659
C8 43 -368 68
C9 -118 64 -21
C10 50 -33 -5
C11 -8 5 3
C12 -25 8 5
C13 21 23 -15
H14 -2 -4 -6
H15 11 7 -26
H16 -1 9 -2
H17 22 17 2
H18 -8 13 7
H19 20 -285 77
H20 -438 4075 -915
H21 -13 17 10
H22 1 5 -15
H23 4 -1 -6
H24 -15 0 4
H25 -3 -8 -4
H26 -5 6 5
H27 2 0 1
H28 18 -4 1
H29 -2 0 0
H30 -4 -5 1
+++

2